Page 14 of White Rabbit

I rub my head awkwardly. “Oh, I’m not…I’m not sad. Just a little drunk.”

“Is that your boyfriend?” Her glacial blue eyes narrow as she looks out to the dance floor below. Chad is dancing with Tiffany and Jeremy, with Tiff sandwiched between the two as they laugh. Has he even realized that I’ve gone or is he too out of it?

“Hmmm, yeah.”

“Do you love him?”

I blink. “What? That’s a strange thing to ask…”

“It is easy question.” She blows more smoke rings, the little clouds evaporating into the air.

Did I love him? He was good to me. Had a good job, was responsible, and wanted to settle down. Loved me. Wasn’t that enough?

Anoushka clearly doesn’t think so, her expression unimpressed. A bodyguard I hadn't noticed earlier steps forward from the shadows to whisper something in her ear and offer her an ashtray. She nods, and he melts away into the darkness once again.

“Hmmm, I think it is time to eat the bullet, no?” She clicks her tongue and waves her hand again, looking oddly terrifying, like a ruthless queen overseeing her court. “If my boyfriend did not notice I was gone, did not care and I could not say if I loved him easily—I would end it.”

It seemed so simple when she said it like that, but it wasn’t that cut and dry. We had four years of history together and I owed it to him to keep trying. I was the one holding us back with my wavering.

I offer her a weak smile. “I think you mean bite the bullet…”

“Perhaps.” She shrugs, looking unbothered as her cigarette rests between her red lips. “But I could make him eat it. If you wanted.”

“Do it with your whole heart, or not at all. Da?” She gets to her feet and I realize just how tall she is, and how perfect her skin is up close as she hands me a back business card embossed in gold. “Call me. I will shoot the shit.”

As she walks away, I flip the card over, moving my fingers over the raised texture as I let her words sink in. “Wait! You…you mean chat, don’t you? Just chat, right?”

She looks back over her shoulder as the corner of her mouth lifts into a smirk.

Chapter Nine


Iignore the two men fucking in the next shower as I lather up my hair and rinse, watching the soap suds swirling down the drain. I’d gotten a glimpse of Officer Bishop at breakfast this morning, but something had been different about her. She looked tired and worn down as she’d supervised inmate duties, and I didn't like it.

I’d been allowed a shower earlier today since I was meeting with my lawyer, and they obviously wanted it to look like I was well cared for. As I finished rinsing out my hair, I realized I was well overdue for a cut. Long hair behind bars was asking for trouble in a fight, and besides, I’d look good bald, so I wasn’t vain about my hair. It would always grow back. I make a mental note to ask Beans about who the barber in this place was as I dry off.

Once I’m dressed and the two fuckers in the next cubicle have finally come with loud grunts, I’m cuffed and led into one of the interview rooms. They’re not anything special, just like the rest of Ogmore Grange, plain gray walls with a two-way mirror and a camera in the corner of the room. The furniture is simple, a table with two chairs positioned opposite one another.

The officers escorting me unlock my cuffs once I’m seated, and I raise a brow. It was unusual to be out of restraints when meeting with people from outside the prison. My suspicions are further piqued when they take up positions outside the door, rather than inside.

A few moments later, a tall blond man with sharp green eyes enters, wearing a navy suit and a crisp white shirt. He’s carrying a briefcase, which he places on the table before grabbing my arm and pulling me into a hug.

“It took you long enough, fucker.” I mumble into Julian’s ear as I slap him on the back. A quick glance at the camera shows me the little red light has gone out—the power of having an Asaro for legal representation. The fact he’s head of a mafia organization is just a bonus.

“I was tied up in a ridiculous amount of red tape, Eli.”

He sighs, and we finally pull apart. “I mean, an insane amount. Your case was practically mummified in the fucking stuff.”

“Well, what were you expecting? The whole thing has been suspicious since the day I was arrested. And that joke of a trial?” I scoff, taking my seat again.

=====
**Enthalpies of isomers, computed (gas phase, 298.15 K)**

**C9H12FNSi (±0.01 eV)**

isomer: enthalpy above the lowest of these (eV)
C/N=C(\[SiH3])Cc1ccc(F)cc1: 0.000
C/N=C(/[SiH3])Cc1ccc(F)cc1: 0.104

**C7H3N5O2 (±0.01 eV)**

C#Cc1nnnc2onc(/C=N/O)c12: 0.000
C#Cc1nnnc2onc(/C=N\O)c12: 0.074

**C8H10F2 (±0.009 eV)**

C=C(/C=C/C(F)F)C1CC1: 0.000
C=C(/C=C\C(F)F)C1CC1: 0.147

**C20H37N3O (±0.015 eV)**

CC(=O)N[C@]12CCCC[C@H]1CC[C@H](CN[C@@H]1NC[C@@H]1C(C)(C)C)C2: 0.000
CC(=O)N[C@]12CCCC[C@H]1CC[C@@H](CN[C@H]1NC[C@@H]1C(C)(C)C)C2: 0.044
CC(=O)N[C@]12CCCC[C@H]1CC[C@@H](CN[C@@H]1NC[C@H]1C(C)(C)C)C2: 0.145
CC(=O)N[C@]12CCCC[C@H]1CC[C@@H](CN[C@H]1NC[C@H]1C(C)(C)C)C2: 0.357

**C12H22N2O3 (±0.012 eV)**

CC(C)[C@H]1CCC[C@](CC[N+](=O)[O-])(C(N)=O)C1: 0.000
CC(C)[C@H]1CCC[C@@](CC[N+](=O)[O-])(C(N)=O)C1: 0.097

**C14H26 (±0.03 eV)**

CC(C)(C)[C@@H]1CC[C@@H](C2CCC2)CC1: 0.000
C1CCC[C@@H]2CCCCCC[C@@H]2CC1: 0.102

**C11H19NO3S (±0.011 eV)**

CCN1CS[C@H]2CC[C@@H](C(=O)O)OCC[C@@H]21: 0.000
CCN1CS[C@H]2CC[C@H](C(=O)O)OCC[C@@H]21: 0.000
CCN1CS[C@H]2CC[C@H](C(=O)O)OCC[C@H]21: 0.073
CCN1CS[C@H]2CC[C@@H](C(=O)O)OCC[C@H]21: 0.130

**C10H12F3NO2S (±0.012 eV)**

C[S@](=O)[C@@](N)(O)Cc1ccc(C(F)(F)F)cc1: 0.000
C[S@](=O)[C@](N)(O)Cc1ccc(C(F)(F)F)cc1: 0.032


**Enthalpies of homolysis of C=CCNC(=O)C(CN)C(C)(C)C (calculated, gas phase, 298.15 K, ±2 kJ/mol)**

| bond | radicals formed | enthalpy of homolysis (kJ/mol) |
| --- | --- | --- |
| C-H | [CH]=CCNC(=O)C(CN)C(C)(C)C + hydrogen atom ([H]) | 467.3 |
| C-H | C=[C]CNC(=O)C(CN)C(C)(C)C + hydrogen atom ([H]) | 457.4 |
| N-H | C=CC[N]C(=O)C(CN)C(C)(C)C + hydrogen atom ([H]) | 452.2 |
| C-H | [CH2]C(C)(C)C(CN)C(=O)NCC=C + hydrogen atom ([H]) | 427.0 |
| N-H | C=CCNC(=O)C(C[NH])C(C)(C)C + hydrogen atom ([H]) | 416.5 |
| C-N | C=CC[NH] + CC(C)(C)C([C]=O)CN | 406.1 |
| C-H | C=CCNC(=O)[C](CN)C(C)(C)C + hydrogen atom ([H]) | 392.1 |
| C-C | vinyl radical ([CH]=C) + [CH2]NC(=O)C(CN)C(C)(C)C | 389.9 |
| C-H | C=CCNC(=O)C([CH]N)C(C)(C)C + hydrogen atom ([H]) | 388.8 |
| C-C | C=CCN[C]=O + CC(C)(C)[CH]CN | 366.2 |
| C-N | [CH2]C(C(=O)NCC=C)C(C)(C)C + amino radical ([NH2]) | 359.6 |
| C-C | C=CCNC(=O)C(CN)[C](C)C + methyl radical ([CH3]) | 356.1 |
| C-N | allyl radical ([CH2]C=C) + CC(C)(C)C(CN)C([NH])=O | 341.8 |
| C-C | C=CCNC(=O)[CH]CN + tert-butyl radical (C[C](C)C) | 333.0 |
| C-H | C=C[CH]NC(=O)C(CN)C(C)(C)C + hydrogen atom ([H]) | 332.6 |
| C-C | C=CCNC(=O)[CH]C(C)(C)C + [CH2]N | 319.8 |
=====

“I can get you out tomorrow?—”


Jules’ brows rise in surprise as I hold up my hand, motioning for him to slow down. “I’m not done here. Someone knows something. Too many pieces on the board revolve around this shitty prison.”

Why was I sent here? Why was I placed near Cartel members? And Officer Bishop, if she really was Judge Walters daughter, what was her role in all of this?